Write out the line further on that has "0.3716; neighbours".

~~~
Relaxed crystal structures (computed, ±3 kJ/mol per atom)

### Li9Co5Mn2O16
Space group P1 (No. 1), 32 atoms in the conventional cell
Cell: a = 2.834 Å, b = 6.305 Å, c = 14.950 Å, α = 88.60 °, β = 89.02 °, γ = 77.04 °
Li ×1 at 0.9087 0.1394 0.7972; neighbours 6 O at 1.87–2.31 Å
Li ×1 at 0.1951 0.6080 0.5653; neighbours 6 O at 2.05–2.22 Å
Li ×1 at 0.4509 0.1264 0.3174; neighbours 6 O at 2.04–2.15 Å
Li ×1 at 0.5340 0.9031 0.6753; neighbours 6 O at 1.99–2.30 Å
Li ×1 at 0.8279 0.3741 0.4421; neighbours 6 O at 1.94–2.21 Å
Li ×1 at 0.0907 0.8738 0.1948; neighbours 6 O at 2.05–2.11 Å
Li ×1 at 0.7324 0.6141 0.0735; neighbours 6 O at 2.00–2.43 Å
Li ×1 at 0.2779 0.3704 0.9310; neighbours 6 O at 2.02–2.39 Å
Li ×1 at 0.8593 0.2514 0.6260; neighbours 6 O at 1.98–2.11 Å
Mn ×1 at 0.0001 0.0000 0.0046; neighbours 6 O at 1.88–2.14 Å
Mn ×1 at 0.5921 0.7515 0.8714; neighbours 6 O at 1.86–1.96 Å
Co ×1 at 0.2319 0.4980 0.7445; neighbours 6 O at 1.84–2.01 Å
Co ×1 at 0.4912 0.0057 0.5000; neighbours 6 O at 1.78–1.96 Å
Co ×1 at 0.7693 0.4991 0.2518; neighbours 6 O at 1.90–1.93 Å
Co ×1 at 0.1340 0.7482 0.3754; neighbours 6 O at 1.90–1.93 Å
Co ×1 at 0.4054 0.2467 0.1298; neighbours 6 O at 1.90–1.95 Å
O ×1 at 0.4226 0.0471 0.9106; neighbours 3 Mn at 1.89–2.14 Å, 3 Li at 2.02–2.31 Å
O ×1 at 0.7057 0.5658 0.6662; neighbours 2 Co at 1.88 Å, 4 Li at 2.04–2.08 Å
O ×1 at 0.9795 0.0416 0.4123; neighbours 3 Co at 1.90–1.94 Å, 3 Li at 2.05–2.10 Å
O ×1 at 0.0732 0.8038 0.7902; neighbours 2 Mn at 1.89 Å, 1 Co at 2.01 Å, 3 Li at 2.07–2.30 Å
O ×1 at 0.3606 0.2884 0.5244; neighbours 1 Co at 1.78 Å, 5 Li at 1.94–2.11 Å
O ×1 at 0.6186 0.7938 0.2893; neighbours 3 Co at 1.91–1.93 Å, 3 Li at 2.05–2.10 Å
O ×1 at 0.2560 0.5410 0.1653; neighbours 3 Co at 1.90–1.93 Å, 3 Li at 2.01–2.10 Å
O ×1 at 0.8844 0.2983 0.0434; neighbours 2 Co at 1.93 Å, 1 Mn at 1.94 Å, 3 Li at 2.00–2.39 Å
O ×1 at 0.3799 0.2068 0.7188; neighbours 1 Co at 1.84 Å, 5 Li at 1.87–2.01 Å
O ×1 at 0.6474 0.7053 0.4590; neighbours 3 Co at 1.90–1.96 Å, 3 Li at 2.06–2.22 Å
O ×1 at 0.9198 0.2039 0.2138; neighbours 3 Co at 1.91 Å, 3 Li at 2.05–2.15 Å
O ×1 at 0.0281 0.9393 0.5786; neighbours 2 Co at 1.86–1.90 Å, 4 Li at 2.03–2.06 Å
O ×1 at 0.2842 0.4543 0.3351; neighbours 3 Co at 1.90 Å, 3 Li at 2.04–2.21 Å
O ×1 at 0.5805 0.9429 0.0961; neighbours 2 Mn at 1.88–2.12 Å, 1 Co at 1.94 Å, 3 Li at 2.05–2.11 Å
O ×1 at 0.1166 0.6970 0.9586; neighbours 3 Mn at 1.94–2.00 Å, 3 Li at 2.06–2.43 Å
O ×1 at 0.7421 0.4610 0.8382; neighbours 1 Mn at 1.86 Å, 2 Co at 2.00 Å, 3 Li at 2.05–2.08 Å
Volume 260.3 Å³ per formula unit, formation energy -5676 kJ/mol

### Li3CoMnO5
Space group C2/m (No. 12), 40 atoms in the conventional cell
Cell: a = 20.455 Å, b = 2.803 Å, c = 5.748 Å, β = 97.16 °
Li ×4 at 0.8053 0.0000 0.9030; neighbours 6 O at 1.92–2.17 Å
Li ×4 at 0.9155 0.5000 0.7308; neighbours 6 O at 1.89–2.46 Å
Li ×2 at 0.0000 0.0000 0.5000; neighbours 6 O at 2.00–2.16 Å
Li ×2 at 0.0000 0.0000 0.0000; neighbours 6 O at 2.03–2.05 Å
Mn ×4 at 0.8025 0.0000 0.4002; neighbours 6 O at 1.85–1.99 Å, 2 Mn at 2.80 Å
Co ×4 at 0.0975 0.5000 0.8019; neighbours 6 O at 1.81–2.05 Å
O ×4 at 0.8015 0.5000 0.1739; neighbours 2 Mn at 1.91 Å, 1 Co at 2.05 Å, 3 Li at 2.10–2.17 Å
O ×4 at 0.2048 0.5000 0.3716; neighbours 3 Mn at 1.94–1.99 Å, 3 Li at 2.10–2.46 Å
O ×4 at 0.8994 0.0000 0.9771; neighbours 2 Co at 1.89 Å, 4 Li at 1.92–2.05 Å
O ×4 at 0.0085 0.5000 0.7504; neighbours 1 Co at 1.81 Å, 5 Li at 1.89–2.03 Å
~~~

O ×4 at 0.2048 0.5000 0.3716; neighbours 3 Mn at 1.94–1.99 Å, 3 Li at 2.10–2.46 Å